# Task
Give each line further down that contains "HfTe2".

# Data
<<<
Reactions of solids, 0 K (computed)

Al2O3 + Sc2Se3 -> Al2Se3 + Sc2O3   49 ± 7 kcal/mol
2 NaI + MgO -> Na2O + MgI2   96 ± 2 kcal/mol
Y2S3 + Nd2Se3 -> Y2Se3 + Nd2S3   3 ± 7 kcal/mol
3 SrS + 2 LaF3 -> 3 SrF2 + La2S3   −2 ± 7 kcal/mol
2 BeI2 + HfTe2 -> 2 BeTe + HfI4   −1 ± 6 kcal/mol
2 SrO + ZrI4 -> 2 SrI2 + ZrO2   −132 ± 3 kcal/mol
2 BeF2 + HfO2 -> 2 BeO + HfF4   7 ± 3 kcal/mol
2 K2Se + ZrS2 -> 2 K2S + ZrSe2   19 ± 6 kcal/mol
6 MgCl2 + Zr3N4 -> 2 Mg3N2 + 3 ZrCl4   277 ± 20 kcal/mol
YCl3 + LuN -> YN + LuCl3   19 ± 5 kcal/mol

* * *

2 AlBr3 + Lu2Te3 → Al2Te3 + 2 LuBr3   -13 ± 9 kcal/mol
3 SrTe + 2 LuF3 → 3 SrF2 + Lu2Te3   19 ± 10 kcal/mol
Mg3N2 + Ga2O3 → 3 MgO + 2 GaN   -129 ± 8 kcal/mol
Rb2Se + BeCl2 → 2 RbCl + BeSe   -51 ± 4 kcal/mol
2 Sc2O3 + 3 HfF4 → 4 ScF3 + 3 HfO2   -74 ± 10 kcal/mol
3 Li2Te + 2 AlBr3 → 6 LiBr + Al2Te3   -72 ± 12 kcal/mol
2 YN + Gd2Te3 → Y2Te3 + 2 GdN   11 ± 7 kcal/mol
Na2O + CdBr2 → 2 NaBr + CdO   -59 ± 2 kcal/mol

* * *

2 AlCl3 + La2S3 ⟶ Al2S3 + 2 LaCl3
Formation energies (kcal/mol): AlCl3 -170; La2S3 -287; Al2S3 -153; LaCl3 -257.
ΔE = 1×(-153) + 2×(-257) − 2×(-170) − 1×(-287) = -40 ± 7 kcal/mol

K2Se + SrS ⟶ K2S + SrSe
Formation energies (kcal/mol): K2Se -89; SrS -115; K2S -87; SrSe -110.
ΔE = 1×(-87) + 1×(-110) − 1×(-89) − 1×(-115) = 7 ± 3 kcal/mol

3 BeBr2 + Ga2O3 ⟶ 3 BeO + 2 GaBr3
Formation energies (kcal/mol): BeBr2 -84.7; Ga2O3 -262.6; BeO -146.0; GaBr3 -89.2.
ΔE = 3×(-146.0) + 2×(-89.2) − 3×(-84.7) − 1×(-262.6) ≈ -100 ± 5 kcal/mol

3 CdO + 2 GdN ⟶ Cd3N2 + Gd2O3
Formation energies (kcal/mol): CdO -61; GdN -81; Cd3N2 55; Gd2O3 -440.
ΔE = 1×(55) + 1×(-440) − 3×(-61) − 2×(-81) = -40 ± 8 kcal/mol

3 SrBr2 + 2 NdI3 ⟶ 3 SrI2 + 2 NdBr3
Formation energies (kcal/mol): SrBr2 -170; NdI3 -142; SrI2 -136; NdBr3 -201.
ΔE = 3×(-136) + 2×(-201) − 3×(-170) − 2×(-142) = -16 ± 3 kcal/mol

2 K3N + 3 BeF2 ⟶ 6 KF + Be3N2
Formation energies (kcal/mol): K3N 44.4; BeF2 -247.4; KF -135.8; Be3N2 -143.6.
ΔE = 6×(-135.8) + 1×(-143.6) − 2×(44.4) − 3×(-247.4) ≈ -305 ± 13 kcal/mol

* * *

3 ZnBr2 + Nd2S3 -> 3 ZnS + 2 NdBr3
Formation energies (eV): ZnBr2 -3.3207; Nd2S3 -12.1071; ZnS -2.0930; NdBr3 -8.7234.
ΔE = 3×(-2.0930) + 2×(-8.7234) − 3×(-3.3207) − 1×(-12.1071) ≈ -1.66 ± 0.3 eV

3 BaS + Nd2Te3 -> 3 BaTe + Nd2S3
Formation energies (eV): BaS -4.907; Nd2Te3 -8.615; BaTe -4.203; Nd2S3 -12.107.
ΔE = 3×(-4.203) + 1×(-12.107) − 3×(-4.907) − 1×(-8.615) ≈ -1.38 ± 0.3 eV

GaN + LaCl3 -> GaCl3 + LaN
Formation energies (eV): GaN -1.367; LaCl3 -11.148; GaCl3 -5.411; LaN -2.821.
ΔE = 1×(-5.411) + 1×(-2.821) − 1×(-1.367) − 1×(-11.148) ≈ 4.28 ± 0.2 eV

2 KBr + SrO -> K2O + SrBr2
Formation energies (eV): KBr -4.01; SrO -6.15; K2O -3.63; SrBr2 -7.36.
ΔE = 1×(-3.63) + 1×(-7.36) − 2×(-4.01) − 1×(-6.15) = 3.18 ± 0.1 eV

MgCl2 + CaO -> MgO + CaCl2
Formation energies (eV): MgCl2 -6.670; CaO -6.584; MgO -6.257; CaCl2 -8.300.
ΔE = 1×(-6.257) + 1×(-8.300) − 1×(-6.670) − 1×(-6.584) ≈ -1.30 ± 0.08 eV

3 NaF + YN -> Na3N + YF3
Formation energies (eV): NaF -5.973; YN -3.855; Na3N 0.818; YF3 -17.974.
ΔE = 1×(0.818) + 1×(-17.974) − 3×(-5.973) − 1×(-3.855) ≈ 4.62 ± 0.3 eV

6 BeTe + Zr3N4 -> 2 Be3N2 + 3 ZrTe2
Formation energies (eV): BeTe -1.117; Zr3N4 -11.784; Be3N2 -6.229; ZrTe2 -3.079.
ΔE = 2×(-6.229) + 3×(-3.079) − 6×(-1.117) − 1×(-11.784) ≈ -3.21 ± 0.6 eV

3 Li2Te + Sc2S3 -> 3 Li2S + Sc2Te3
Formation energies (eV): Li2Te -3.604; Sc2S3 -11.074; Li2S -4.634; Sc2Te3 -7.156.
ΔE = 3×(-4.634) + 1×(-7.156) − 3×(-3.604) − 1×(-11.074) ≈ 0.83 ± 0.4 eV
>>>

# Answer
2 BeI2 + HfTe2 -> 2 BeTe + HfI4   −1 ± 6 kcal/mol